Walt Dennison recently announced a closeout sale of his Walt’s Train Shop business. Dennison has operated in Berlin for more than two decades, including from 1995 to 2011 on 14 South Main Street and, more recently, on 8 Pitts Street.

Model trains inside of Walt’s Train Shop in Berlin have for more than two decades drawn customers to the town from across the east coast. Dennison recently announced plans to close the store in March.
By Josh Davis, Associate Editor
(Jan. 10, 2019) Like the Berlin Shoe Box before it, the closing in March of Walt’s Train Shop and retirement of owner Walt Dennison will mark the end of an era – and an industry – in the Town of Berlin.
The one-of-a-kind business has been an institution in the town since opening more than 20 years ago.
Dennison, 81, was born in Upton and raised in North East, Maryland. His father “was a railroader and he would go wherever they sent him,” Dennison said.
When Dennison was about 14, his father was transferred to Mount Airy, in Carrol County. At the time, he was the track supervisor for the Old Main Line subdivision of the B&O Railroad.
Dennison opened his own business in the town in 1976, staying in the railroad business like his father, but instead of working on one of the oldest railroads in the United States, he specialized in the hobbyist side of things.
“It was a full and complete hobby store – the most complete train store in the State of Maryland,” he said.
Dennison and his wife liked the water and owned a condo near Berlin for a number of years. He made a habit of telling her “as soon as I sell the store in Mount Airy, we can move down here.”
“It went on and on and on, and she finally said, ‘You’re not going to sell that store!’” Dennison said. “Why don’t we just move it down there?”
In 1995, he bought the 14 South Main Street building that currently houses the Town of Berlin Welcome Center.
“It was an ugly looking building back then and the [owner] had it advertised in the paper,” Dennison said. “Somebody finally cleaned it up and it looked good, and I saw a Realtor’s sign on it and got more interested.
“I had a price in mind, had a deal in mind, talked to the Realtor [and] told her what it was. She says, ‘He’ll never accept that,’” he continued. “I got home and he called me, personally himself, and said OK. He wanted to get out of it. That’s how I ended up buying that piece of property.”
Dennison moved from Mount Airy on a Saturday night and opened in Berlin on the following Saturday morning, on April 2, 1995.
“I had so many people that wanted to see me leave town in Mount Airy that 18 of them came Saturday night and helped me pack up,” he said with a laugh. “One of them had a big truck, we had a couple little trucks, and we just moved it over.”
Dennison said town government, at the time, was more than welcoming.
“When I went to Town Hall and told those people what I had proposed on doing, they offered me all the resources they had to help me do it,” he said. “They were very nice. They had good ideas. If there were any problems to be solved, they were there to help me. It made it very easy to move into this town and the reception that I got was just outstanding.”
Then, in 2008, Dennison and his wife decided to retire. Things did not go well.
“I put an ad in the paper and let a Realtor know I was going to sell [the building], and in three weeks I got a half-million dollar contract,” he said. “In early 2008, commercial property was still hot.
“But, the people who wanted to buy it kept calling us [and] calling the Realtors. We’d get a call from the bank about this and this and about that, and various things went on that made us just a little bit antsy,” Dennison said.
The buyer, who wanted to open a school in art in Berlin, called from California and asked Dennison to be out of the building within 90 days.
“We set about selling things half price, 75 percent off. I cleared out a quarter of a million dollars’ worth of merchandise in 90 days – emptied the place. And I mean emptied, because I wasn’t going to be in business anymore,” Dennison said. “All of my facilities, counters, everything. I even gave some of it away. There was nothing but the paint on the walls. And they backed out of the deal one week before settlement.
“Now what do I have? An empty store, no money and no inventory,” he continued. “So that precipitated, six months later, my deciding I would either have go get a job, which would have put two other people out of work, or reopen.”
He chose the latter, at first doing mostly consignment work, but with the help of many loyal customers Dennison eventually got into a position to be able to buy new merchandise and reestablish the store.
That went on until 2011, when the town and chamber of commerce bought the building. Dennison moved the business to Pitts Street in February 2011.
“I had enough people that wanted to see me move and help me out that I had about 15 people help us move, so it all got done pretty easily,” he said. “But, it was a different time. Commercial property wasn’t any good anymore, so what I got for the store was not much more than half of what I’d been offered before. It still left me with considerable debt.”
The Pitts Street location, where the store is today, was once a regional Comcast office. The much smaller space meant much less room for new merchandise.
In the rush to retire and close the old store, Dennison also ended up getting rid of about 4,000 customer files on his computer. In a way, he was starting again from scratch.
“It took a while,” he said. “And I started concentrating on what’s known as old postwar Lionel train collections.
“The most popular trains, throughout history … were manufactured by a company called Lionel,” Dennison continued. “It became a tradition that, I’d put a big layout. You, as a father, would put a big layout and get your children involved. And, when you couldn’t do it anymore, the heritage was that you passed it on to your children and grandchildren and so forth.”
Like the housing bubble, the train market collapsed about a decade ago, as very few people were getting into the hobby, Dennison said. As families were clearing out there homes and attics, much of that inventory locally ended up at Walt’s Train Shop.
“I said, OK, I’ll buy them from you. I’ll give you a price for them … and I gave the fairest result,” he said. “And then I would fix them up and put them out for sale, just like they were new. But, there were more and more falling into the market and the value that Lionel trains had up to that point in time was dropping very quickly.
“They were better than the stock market for many years … you could buy some Lionel trains and in three years sell them and get 30 percent on your money,” Dennison continued. “Nowadays, the average age for a model train person is 65 years old.”
Today, Dennison said he can buy the trains cheaper, but he has to also sell them for lower prices than ever, and the parts to restore the old models keeps going up.
“It’s become an expensive thing to do,” he said.
Dennison recently, and typically without much fanfare, put a sign in his window that reads: “GOING OUT OF BUSINESS SALE JAN 10-MAR 16.”
“I can’t call it a retirement – I just had to finally get out of it,” he said, adding debt from the debacle of selling off his former business stayed with him for a number of years.
“That put a timeframe on when I could decide to get out of business,” Dennison said.
Accelerating that, his wife had a serious stroke three years ago. About a year later, she had a serious fall on the way in to balance therapy and fractured her orbital bone, leading to a several-day stay in shock-trauma.
“Both of those [incidents] meant she couldn’t help me, not only around here anymore, but we had a big, massive garden in the backyard and a train in that. It took a lot of our time [and] was a thing we did together,” Dennison said.
“That meant I had to slow down and spend more time with her and helping her. So, I knew I had to decide pretty soon to do something and the timing just fell into place. I don’t call it a retirement, but just the start of my last days,” he added with a laugh.
As for his customers, Dennison said the closest similar store is in Ocean View, Delaware. He said many would also likely turn to the internet.
“If you see the number of trains and things that are advertised and available on the internet, you’d think the railroad business is really great,” he said. “But the internet, because it’s a worldwide thing and there’s millions of people out there, may save the whole model train industry – that’s my opinion.
“Unfortunately, that also takes business away from the local person. And what’s missing from this is that interface. If you have a question about what you want, who are you going to go to?” Dennison continued. “You don’t have that anymore and this is a hobby that requires a lot of help.
“Retail shops are just going to go by the wayside,” he said.
Asked what he would miss most, Dennison replied, “only the people.”
“I’ve got a lot of friends now, up and down the whole East Coast,” he said. “A lot of them came here as part of their trip to Ocean City. They come to Ocean City because they’re always saying, ‘Let’s go see Walt!’”
The closeout sale began today, Jan. 10, and ends March 16.
Walt’s Train Shop, on 8 Pitts Street in downtown Berlin, is open 11 a.m. until 6 p.m. on Thursday and Friday, Saturdays from 11 a.m. until 5 p.m., and Sundays from 1-4 p.m.
For more information, call 410-641-2438.

Keep only the lines further down with "CSc1".

=====
# Reaction thermochemistry (calculated, isolated molecules, 298.15 K, ±0.7 kcal/mol)

| reaction | ΔH (kcal/mol) |
| --- | --- |
| CS(=O)c1cc([Si](C)(C)CCl)n[nH]1 + Cl (hydrogen chloride) = CS(=O)c1cc([Si](C)(C)C)n[nH]1 + ClCl (chlorine) | 26.1 |
| CS(=O)c1cc([N+](=O)[O-])[nH]n1 + O (water) = CS(=O)c1cc[nH]n1 + O[N+](=O)[O-] (nitric acid) | 24.6 |
| O=S(CCl)c1ccn[nH]1 + Cl (hydrogen chloride) = CS(=O)c1ccn[nH]1 + ClCl (chlorine) | 24.3 |
| CS(=O)c1cc(Br)n[nH]1 + O (water) = CSc1cc(Br)n[nH]1 + OO (hydrogen peroxide) | 49.6 |
| N#Cc1cc(SCCl)[nH]n1 + Cl (hydrogen chloride) = CSc1cc(C#N)n[nH]1 + ClCl (chlorine) | 27.4 |
| CSc1[nH]nc(C(N)=O)c1[N+](=O)[O-] + O (water) = CSc1cc(C(N)=O)n[nH]1 + O[N+](=O)[O-] (nitric acid) | 21.3 |
| CSc1cc(CCl)n[nH]1 + Cl (hydrogen chloride) = CSc1cc(C)n[nH]1 + ClCl (chlorine) | 27.6 |
| CSc1cc(C2(Cl)CC2)[nH]n1 + Cl (hydrogen chloride) = CSc1cc(C2CC2)[nH]n1 + ClCl (chlorine) | 28.7 |
| CSc1n[nH]c(F)c1Cl + Cl (hydrogen chloride) = CSc1cc(F)[nH]n1 + ClCl (chlorine) | 24.0 |
| CSc1cc(N(C)CCl)n[nH]1 + Cl (hydrogen chloride) = CSc1cc(N(C)C)n[nH]1 + ClCl (chlorine) | 33.2 |
| CSc1[nH]nc(NC(C)=O)c1Cl + Cl (hydrogen chloride) = CSc1cc(NC(C)=O)n[nH]1 + ClCl (chlorine) | 24.3 |
| CS(=O)c1cc(O)[nH]n1 + O (water) = CSc1cc(O)[nH]n1 + OO (hydrogen peroxide) | 48.6 |
=====

| CS(=O)c1cc(Br)n[nH]1 + O (water) = CSc1cc(Br)n[nH]1 + OO (hydrogen peroxide) | 49.6 |
| N#Cc1cc(SCCl)[nH]n1 + Cl (hydrogen chloride) = CSc1cc(C#N)n[nH]1 + ClCl (chlorine) | 27.4 |
| CSc1[nH]nc(C(N)=O)c1[N+](=O)[O-] + O (water) = CSc1cc(C(N)=O)n[nH]1 + O[N+](=O)[O-] (nitric acid) | 21.3 |
| CSc1cc(CCl)n[nH]1 + Cl (hydrogen chloride) = CSc1cc(C)n[nH]1 + ClCl (chlorine) | 27.6 |
| CSc1cc(C2(Cl)CC2)[nH]n1 + Cl (hydrogen chloride) = CSc1cc(C2CC2)[nH]n1 + ClCl (chlorine) | 28.7 |
| CSc1n[nH]c(F)c1Cl + Cl (hydrogen chloride) = CSc1cc(F)[nH]n1 + ClCl (chlorine) | 24.0 |
| CSc1cc(N(C)CCl)n[nH]1 + Cl (hydrogen chloride) = CSc1cc(N(C)C)n[nH]1 + ClCl (chlorine) | 33.2 |
| CSc1[nH]nc(NC(C)=O)c1Cl + Cl (hydrogen chloride) = CSc1cc(NC(C)=O)n[nH]1 + ClCl (chlorine) | 24.3 |
| CS(=O)c1cc(O)[nH]n1 + O (water) = CSc1cc(O)[nH]n1 + OO (hydrogen peroxide) | 48.6 |